23101 |
repositioning Organization Theory : Impossibilities and srtategies
2006 |
Steffen Bohm |
23102 |
Organization Development : Principles Processes Performance
2006 |
Gary N. McLean |
23103 |
Civil Societies and Social Movements
2006 |
Ronnie D. Lipschutz |
Ashgate - Hampshire |
23104 |
Doing Research in Political Science
2006 |
Paul Pennings and Hans Keman, Jan Kleinnijenhuis |
Sage - London |
23105 |
Geographies of Knowledge and Power
2006 |
Peter Meusburger and Derek Gregory, Laura Suarsana |
Springer |
23106 |
Islam dan Pancasila Sebagai Dasar Negara
2006 |
Ahmad Syafii Maarif |
LP3ES - Jakarta |
23107 |
Risalah Islamiyah
2006 |
Muhammad Ibn syaid Alwi ibn and Syadid Abbas Maliki |
Dar Rafa'i - Suria |
23108 |
Gerakan Mahasiswa dan Politik Kaum Muda era 80-an
2006 |
Denny J.A |
LKiS - Yogyakarta |
23109 |
Filsafat Demokrasi
2006 |
Hendra Nurtjahjo |
Bumi Aksara - Jakarta |
23110 |
Reformatting Politics: Information Technology and Global Civil Society
2006 |
Routledge - New York |
23111 |
Reformasi Birokrasi dan Demokratisasi Kebijakan Publik
2006 |
Tim Simpul Demokrasi |
Averroes Press - Malang |
23112 |
Model Ketahanan Nasional sebagai Administrasi Megara untuk Memberdayakan Otonomi Daerah
2006 |
Amin Ibrahim |
Mandar Maju - Bandung |
23113 |
Public Administration and Public Management: The Principal-Agent Perspective
2006 |
Jan-Erik Lane |
Routledge - New York |
23114 |
As Sihir wasy Syuizah wa Atsarohuma Alal Fardi wal mujtama'
2006 |
Fauzan, Shaleh Fauzan Bin Abdullah |
Riyad - Daar Al Qasim |
23115 |
Itmamu Fatkul Khalaq Fi Makarimil Akhlaq
2006 |
'Alauddin Za'turi |
Darul 'Ashama |
23116 |
Pilkada dan Demokrasi Arus Bawah
2006 |
Bodhi Wedyanto and Seprini |
ISDP - Riau |
23117 |
Multiparty Democracy: Elections and Legislative Politics
2006 |
Norman Schofield and Itai Sened |
Cambridge - Cambridge |
Unrelated to the page above, calculated results:
/*
Reaction enthalpies from bond strengths (calculated, isolated molecules, 298.15 K, bond dissociation enthalpies in kcal/mol, ±0.5 kcal/mol)

CC#CC1C=CNC=C1 + hydrogen peroxide (OO) -> CC#CO + OC1C=CNC=C1: ΔH -47.8 kcal/mol
  broken: C-C in CC#CC1C=CNC=C1 93.9, O-O in hydrogen peroxide (OO) 50.1
  formed: C-O in CC#CO 120.5, C-O in OC1C=CNC=C1 71.3
*/
Back to the page.
23118 |
A Question of Technique
2006 |
Routledge - New York |
23119 |
Complexity and The Experience of Managing in Public Sector Organizations
2006 |
Routledge - New York |
23120 |
Civil Society and Democracy in Latin America
2006 |
Palgrave Macmilan - New York |
23121 |
Changing Party Coalitions
2006 |
Jerry F. Hough |
Agathon - New York |
23122 |
Politik yang Mencari Bentuk
2006 |
Denny J.A |
LKiS - Yogyakarta |
23123 |
Key Thinkers from Critical Theory to Post-Marxism
2006 |
Simon Tormey and Jules Townshend |
Sage - London |
23124 |
Komunikasi Politik Sebagai Suatu Pengantar
2006 |
Rochajat Harun and Sumarno AP |
Mandar Maju - Bandung |
23125 |
Madison's Managers: Public Administration and the Constitution
2006 |
Anthony M. Bertelli and Laurence E. Lynn JR. |
John Hopkins - Baltimore |
23126 |
Gender and Self in Islam
2006 |
Etin Anwar |
Routledge - New York |
23127 |
Environmental Communication and the Public Sphere
2006 |
Robert Cox |
Sage - California |
23128 |
PPh Pemotongan Pemungutan
2006 |
Agus Setiawan, AK |
RajaGrafindo Persada - Jakarta |
23129 |
Financial Management in the Public Sector: Tools, Applications, and Cases
2006 |
XiaoHu Wang |
M.E. Sharpe - New York |
23130 |
Strategic Performance Management: Leveraging and measuring your intangible value drivers
2006 |
Bernard Marr |
Elsevier |
23131 |
Ethnicity and Electoral Politics
2006 |
Johanna Kristin Birnir |
Cambridge - Cambridge |
23132 |
Ethics in Public Relation: Responsible Advocacy
2006 |
Sage - California |
23133 |
Analysing Social Policy: A Governmental Approach
2006 |
Edward Elgar - Northampton |
23134 |
Case Studies in Performance Management : A Guide from The Experts
2006 |
Tony C. Adkins |
John Wiley and Sons, Inc. - Hoboken |
23135 |
Putusan Nomor 005/PUU-IV/2006
2006 |
Sekjen dan Kepaniteraan MK RI |
Sekjen dan Kepaniteraan MK RI - Jakarta |
23136 |
Putusan Perkara Nomor 007/PUU-III/2005
2006 |
Sekjen dan Kepaniteraan MK RI |
23137 |
Kumpulan undang-undang pemberantasan tindak pidana korupsi
2006 |
23138 |
Kebijakan publik di negara-negara muslim
2006 |
Bambang Setiaji |
KIBAR Press - Yogyakarta |
23139 |
New Directions in Social Theory: Race, Gender, and the Canon
2006 |
Kate Reed |
Sage - London |
23140 |
Managing a Public Relations Firm for Growth and Profit
2006 |
A.C.Croft |
Best Business Books |
23141 |
Bourdieu's Politics: Problems and Possibilities
2006 |
Jeremy F. Lane |
Routledge - New York |
23142 |
Goldilocks and the three bears
2006 |
Ana Lomba |
Oxford |
23143 |
2006 |
くろしお出版 |
23144 |
Pedoman pelayanan medik untuk penyakit paru di sarana kesehatan dasar
2006 |
Departemen kesehatan RI |
Departemen kesehatan RI - Jakarta |
23145 |
Undang undang TNI 2004
2006 |
Sinar Grafika |
23146 |
The holy Quran some basic facts
2006 |
Nasir Shamsi |
Qum Ansariyan |
23147 |
Ethics and Politics
2006 |
Macintyre, Alasdair |
Cambridge University Press - United Kingdom |
23148 |
Practical Research Methods For Media And Cultural Studies : Making People Count
2006 |
Davies, Maire Messenger and Mosdell, Nick |
Edinburgh University Press - Edinburgh |
23149 |
Zaman Bergerak, Birokrasi Dirombak : Potret Birokrasi dan Politik di Indonesia
2006 |
Rozi, Syafuan |
Pustaka Pelajar - Yogyakarta |
23150 |
Rethinking Public Relations
2006 |
Moloney, Kevin |
Routledge - USA |